== Material ==
____________
**Geometry and vibrations, computed (gas phase, Å, at the energy minimum)**

**C=C[C@H](CCl)C[C@H](C=C)P(C)C, C10H18ClP**

30
C=C[C@H](CCl)C[C@H](C=C)P(C)C C10H18ClP
C -0.5389 0.6813 2.1855
H -0.5990 -1.5755 0.6631
C -0.9543 -0.6931 0.1293
H -0.1507 3.0786 -2.1346
H -0.4693 2.7438 1.7604
H 1.0801 2.5249 -0.8693
H 3.0353 -1.1487 -2.9570
H 0.9803 0.2561 -0.0290
Cl -2.5291 -1.7780 2.7002
H 2.9852 -0.1206 -1.5102
P 0.8967 -1.3746 -1.8392
C 2.4106 -0.4797 -2.3663
H 2.1360 0.3701 -2.9885
H -0.1536 -0.1216 2.8052
H -3.5500 -0.5165 1.0144
C 1.6638 -2.4921 -0.5961
H -3.2449 0.4392 2.4806
H 2.2229 -1.9365 0.1596
H -1.1455 0.8664 -2.1677
C -2.8161 -0.2680 1.7768
H 2.3474 -3.1646 -1.1141
C 0.2375 2.2894 -1.5068
C -0.1064 1.9275 2.3719
H -1.8574 1.1935 0.6160
C -0.2999 1.0691 -1.5156
H -1.7466 -1.0313 -0.5462
C -1.5460 0.2876 1.1465
H 0.9071 -3.1024 -0.1071
C 0.1833 -0.0859 -0.6974
H 0.6213 2.1616 3.1356

Frequencies (harmonic, cm-1): 25, 49, 64, 74, 77, 88, 129, 172, 183, 193, 212, 237, 245, 273, 299, 317, 337, 349, 395, 477, 589, 632, 691, 702, 709, 728, 794, 828, 838, 875, 892, 906, 926, 931, 943, 966, 969, 1024, 1027, 1039, 1058, 1101, 1106, 1154, 1204, 1236, 1251, 1275, 1307, 1314, 1320, 1324, 1329, 1336, 1363, 1382, 1458, 1465, 1466, 1468, 1476, 1484, 1486, 1492, 1683, 1691, 3018, 3022, 3024, 3026, 3028, 3084, 3090, 3110, 3112, 3128, 3131, 3134, 3139, 3142, 3149, 3153, 3233, 3234
Zero-point energy: 160.7 kcal/mol
Entropy at 298.15 K (vibrations below 60 cm^-1 counted as 60): 533.7 J/(mol K)
Rotational constants (GHz): 0.933, 0.404, 0.330

**C[Si](C)(C)[C@@H]1[C@H]2[C@H](S)[C@H]21, C7H14SSi**

23
C[Si](C)(C)[C@@H]1[C@H]2[C@H](S)[C@H]21 C7H14SSi
H 1.2296 2.7269 0.9448
H 2.4754 -2.3506 0.1155
C 1.4164 -2.5154 0.2917
S 0.9839 -4.1848 0.7613
H 0.1881 1.9782 2.1534
H 1.9151 -0.0979 -0.2278
H -0.4755 -2.0322 -0.9636
H -2.0985 0.0631 1.2747
C 0.4236 -1.7017 -0.4753
C 0.2121 2.3861 1.1422
H -0.4417 3.2591 1.1157
C 0.6370 -1.4355 0.9679
Si -0.3189 1.1078 -0.1101
H -0.5666 1.1095 -2.5756
H -0.0725 -1.5203 1.7717
C -2.0420 0.5004 0.2771
H -0.9264 2.7020 -1.9064
C -0.2617 1.8405 -1.8258
C 0.8674 -0.3360 -0.0301
H -2.3729 -0.2540 -0.4378
H -2.7530 1.3270 0.2384
H 1.2347 -4.7465 -0.4262
H 0.7463 2.1741 -2.0760

Frequencies (harmonic, cm-1): 30, 80, 96, 143, 159, 164, 173, 176, 198, 201, 220, 229, 336, 344, 379, 594, 631, 676, 694, 703, 711, 763, 766, 819, 846, 860, 869, 872, 878, 942, 953, 1044, 1082, 1094, 1131, 1154, 1216, 1281, 1289, 1290, 1298, 1330, 1336, 1458, 1459, 1460, 1470, 1470, 1477, 2703, 3027, 3027, 3029, 3033, 3100, 3109, 3110, 3111, 3112, 3113, 3114, 3246, 3258
Zero-point energy: 117.1 kcal/mol
Entropy at 298.15 K (vibrations below 60 cm^-1 counted as 60): 469.2 J/(mol K)
Rotational constants (GHz): 2.655, 0.505, 0.502


**Computed bond dissociation enthalpies of CN(C)C1SCCCC1Nc1c(CC(F)F)cccc1C(F)(F)F (gas phase, 298.15 K, some bonds left out, from a machine-learned potential, ±3 kJ/mol)**

| bond | radicals formed | bond dissociation enthalpy (kJ/mol) |
| --- | --- | --- |
| C-N | CN(C)C1[CH]CCCS1 + [NH]c1c(CC(F)F)cccc1C(F)(F)F | 287 |
| C-N | C[N]C + FC(F)Cc1cccc(C(F)(F)F)c1NC1[CH]SCCC1 | 309 |
| C-N | methyl radical, [CH3] + C[N]C1SCCCC1Nc1c(CC(F)F)cccc1C(F)(F)F | 318 |
| C-C | [CH2]c1cccc(C(F)(F)F)c1NC1CCCSC1N(C)C + F[CH]F | 342 |
| C-H | CN(C)C1SCCCC1Nc1c([CH]C(F)F)cccc1C(F)(F)F + hydrogen atom, [H] | 372 |
| C-H | CN(C)C1SCCC[C]1Nc1c(CC(F)F)cccc1C(F)(F)F + hydrogen atom, [H] | 372 |
____________

== Request ==
How many lines further up contain "Rotational"?

== Reply ==
2

- JSON representation
- DataScope
- SearchMethod
- AccountInfo
- OrgUnitInfo
- SharedDriveInfo
- HangoutsChatInfo
- SitesUrlInfo
- TeamDriveInfo
- MailOptions
- ClientSideEncryptedOption
- DriveOptions
- HangoutsChatOptions
- VoiceOptions
- CalendarOptions
- AttendeeResponse
- GeminiOptions
The query definition used for search and export.
JSON representation |
{ "corpus": enum ( |
Fields | |
corpus |
The Google Workspace service to search. |
dataScope |
The data source to search. |
searchMethod |
The search method to use. |
method |
The entity to search. This field replaces searchMethod to support shared drives. When searchMethod is TEAM_DRIVE, the response of this field is SHARED_DRIVE. |
terms |
Service-specific search operators to filter search results. |
startTime |
The start time for the search query. Specify in GMT. The value is rounded to 12 AM on the specified date. Uses RFC 3339, where generated output will always be Z-normalized and uses 0, 3, 6 or 9 fractional digits. Offsets other than "Z" are also accepted. Examples: |
endTime |
The end time for the search query. Specify in GMT. The value is rounded to 12 AM on the specified date. Uses RFC 3339, where generated output will always be Z-normalized and uses 0, 3, 6 or 9 fractional digits. Offsets other than "Z" are also accepted. Examples: |
teamDriveInfo |
Required when SearchMethod is TEAM_DRIVE. |
timeZone |
The time zone name. It should be an IANA TZ name, such as "America/Los_Angeles". For a list of time zone names, see Time Zone. For more information about how Vault uses time zones, see the Vault help center. |
Union field search_method_field . When required, the details of the entities to search search_method_field can be only one of the following: |
accountInfo |
Required when SearchMethod is ACCOUNT. |
orgUnitInfo |
Required when SearchMethod is ORG_UNIT. |
sharedDriveInfo |
Required when SearchMethod is SHARED_DRIVE. |
hangoutsChatInfo |
Required when SearchMethod is ROOM. (read-only) |
sitesUrlInfo |
Required when SearchMethod is SITES_URL. |
Union field corpus_options_field . Additional search options for specific services. corpus_options_field can be only one of the following: |
mailOptions |
Set Gmail search-specific options. |
driveOptions |
Set Drive search-specific options. |
hangoutsChatOptions |
Set Chat search-specific options. (read-only) |
voiceOptions |
Set Voice search-specific options. |
calendarOptions |
Set Calendar search-specific options. |
geminiOptions |
Set Gemini search-specific options. |
The source of data to search.
Enums | |
No data source specified. |
All available data. |
Only data on hold. |
Only data not yet processed by Vault. (Gmail and Groups only) |
The entity type for the search.
Enums | |
A search method must be specified or else it is rejected. |
Search the data of the accounts specified in AccountInfo. |
Search the data of all accounts in the organizational unit specified in OrgUnitInfo. |
Search the data in the Team Drive specified in teamDriveInfo. |
Search the data of all accounts in the organization. Supported only for Gmail. When specified, you don't need to specify AccountInfo or OrgUnitInfo. |
Search messages in the Chat spaces specified in HangoutsChatInfo. |
Search for sites by the published site URLs specified in SitesUrlInfo. |
Search the files in the shared drives specified in SharedDriveInfo. |
The accounts to search
JSON representation |
{ "emails": [ string ] } |
Fields | |
emails[] |
A set of accounts to search. |
The organizational unit to search
JSON representation |
{ "orgUnitId": string } |
Fields | |
orgUnitId |
The name of the organizational unit to search, as provided by the Admin SDK Directory API. |
The Chat spaces to search
JSON representation |
{ "roomId": [ string ] } |
Fields | |
roomId[] |
A list of Chat spaces IDs, as provided by the Chat API. There is a limit of exporting from 500 Chat spaces per request. |
The published site URLs of new Google Sites to search
JSON representation |
{ "urls": [ string ] } |
Fields | |
urls[] |
A list of published site URLs. |
Team Drives to search
JSON representation |
{ "teamDriveIds": [ string ] } |
Fields | |
teamDriveIds[] |
List of Team Drive IDs, as provided by the Drive API. |
Additional options for Gmail search
JSON representation |
"excludeDrafts": boolean,
"clientSideEncryptedOption": enum ( |
Fields | |
excludeDrafts |
Set to true to exclude drafts. |
clientSideEncryptedOption |
Specifies whether the results should include encrypted content, unencrypted content, or both. Defaults to including both. |
If your organization uses Google Workspace Client-side encryption, the encryption status of content
Enums | |
Encryption status unspecified. Results include both client-side encrypted and non-encrypted content. |
Include both client-side encrypted and unencrypted content in results. |
Include client-side encrypted content only. |
Include unencrypted content only. |
Additional options for Drive search.
JSON representation |
"versionDate": string,
"includeTeamDrives": boolean,
"includeSharedDrives": boolean,
"clientSideEncryptedOption": enum ( |
Fields | |
versionDate |
Search the current version of the Drive file, but export the contents of the last version saved before 12:00 AM UTC on the specified date. Enter the date in UTC. Uses RFC 3339, where generated output will always be Z-normalized and uses 0, 3, 6 or 9 fractional digits. Offsets other than "Z" are also accepted. Examples: |
includeTeamDrives |
Set to true to include Team Drive. |
includeSharedDrives |
Set to true to include shared drives. |
clientSideEncryptedOption |
Set whether the results include only content encrypted with Google Workspace Client-side encryption content, only unencrypted content, or both. Defaults to both. Currently supported for Drive. |
Additional options for Google Chat search
JSON representation |
{ "includeRooms": boolean } |
Fields | |
includeRooms |
For searches by account or organizational unit, set to true to include rooms. |
Additional options for Voice search
JSON representation |
"coveredData": [
enum ( |
Fields | |
coveredData[] |
Datatypes to search |
Additional options for Calendar search
JSON representation |
"locationQuery": [
"peopleQuery": [
"minusWords": [
"responseStatuses": [
enum ( |
Fields | |
locationQuery[] |
Matches only those events whose location contains all of the words in the given set. If the string contains quoted phrases, this method only matches those events whose location contain the exact phrase. Entries in the set are considered in "and". Word splitting example: ["New Zealand"] vs ["New","Zealand"] "New Zealand": matched by both "New and better Zealand": only matched by the later |
peopleQuery[] |
Matches only those events whose attendees contain all of the words in the given set. Entries in the set are considered in "and". |
minusWords[] |
Matches only those events that do not contain any of the words in the given set in title, description, location, or attendees. Entries in the set are considered in "or". |
responseStatuses[] |
Matches only events for which the custodian gave one of these responses. If the set is empty or contains ATTENDEE_RESPONSE_UNSPECIFIED there will be no filtering on responses. |
versionDate |
Search the current version of the Calendar event, but export the contents of the last version saved before 12:00 AM UTC on the specified date. Enter the date in UTC. Uses RFC 3339, where generated output will always be Z-normalized and uses 0, 3, 6 or 9 fractional digits. Offsets other than "Z" are also accepted. Examples: |
User response to an invitation.
Enums | |
Attendee response unspecified. If this is set no filtering on responses will be done, all other attendee responses that are part of the query options are ignored. |
The participant has been invited but has not responded yet. |
The participant plans to attend. |
The participant does not plan to attend. |
The participant expects to possibly attend. |
This type has no fields.
Additional options for Gemini search